Given.
____________
Crystal structures (computed, machine-learned potential, ±0.7 kcal/mol per atom)

### Li4MnV3P8O28
Space group P1 (No. 1), 44 atoms in the conventional cell
Cell: a = 7.677 Å, b = 9.706 Å, c = 10.306 Å, α = 106.96 °, β = 95.49 °, γ = 110.16 °
Li ×1 at 0.0048 0.0179 0.2065; neighbours 4 O at 1.87–2.48 Å
Li ×1 at 0.1547 0.8800 0.0257; neighbours 4 O at 1.80–2.07 Å
Li ×1 at 0.7944 0.3994 0.1891; neighbours 4 O at 1.87–2.43 Å
Li ×1 at 0.5080 0.5276 0.2284; neighbours 4 O at 1.84–2.32 Å
Mn ×1 at 0.5427 0.2788 0.5732; neighbours 3 O at 2.05–2.16 Å
V ×1 at 0.0372 0.7441 0.4941; neighbours 5 O at 2.02–2.15 Å, 1 P at 2.47 Å
V ×1 at 0.3596 0.5674 0.5376; neighbours 5 O at 1.83–2.26 Å
V ×1 at 0.8389 0.0571 0.5352; neighbours 5 O at 2.09–2.16 Å
P ×1 at 0.8265 0.6760 0.1557; neighbours 4 O at 1.48–1.72 Å
P ×1 at 0.4121 0.1971 0.2175; neighbours 4 O at 1.49–1.71 Å
P ×1 at 0.5719 0.0826 0.6846; neighbours 3 O at 1.51–1.81 Å
P ×1 at 0.2514 0.8145 0.7203; neighbours 3 O at 1.48–1.69 Å
P ×1 at 0.3720 0.8151 0.3804; neighbours 3 O at 1.61–1.68 Å
P ×1 at 0.9094 0.3410 0.4227; neighbours 3 O at 1.56–1.78 Å
P ×1 at 0.7281 0.6077 0.5430; neighbours 3 O at 1.57–1.65 Å, 1 V at 2.47 Å
P ×1 at 0.1812 0.0580 0.4991; neighbours 3 O at 1.55–1.68 Å
O ×1 at 0.8153 0.0508 0.0176; neighbours 1 O at 1.20 Å, 1 Li at 2.48 Å
O ×1 at 0.6029 0.5180 0.6268; neighbours 1 P at 1.57 Å, 1 Mn at 2.09 Å, 1 V at 2.26 Å
O ×1 at 0.5355 0.0780 0.1827; neighbours 1 O at 1.33 Å, 1 P at 1.71 Å
O ×1 at 0.1970 0.4622 0.9795; neighbours 1 O at 1.20 Å
O ×1 at 0.7870 0.2461 0.5049; neighbours 1 P at 1.57 Å, 1 V at 2.11 Å, 1 Mn at 2.16 Å
O ×1 at 0.7451 0.4826 0.9078; neighbours 1 O at 1.33 Å
O ×1 at 0.8935 0.6376 0.2812; neighbours 1 P at 1.54 Å, 1 Li at 2.05 Å, 1 V at 2.13 Å
O ×1 at 0.4277 0.2403 0.3722; neighbours 1 P at 1.51 Å, 1 Mn at 2.05 Å
O ×1 at 0.9677 0.8073 0.1265; neighbours 1 P at 1.49 Å, 2 Li at 1.87–1.91 Å
O ×1 at 0.5321 0.3305 0.1773; neighbours 1 P at 1.50 Å, 2 Li at 1.87–1.91 Å
O ×1 at 0.1199 0.4062 0.5047; neighbours 1 P at 1.56 Å, 1 V at 1.88 Å
O ×1 at 0.5388 0.9349 0.5186; neighbours 2 P at 1.64–1.81 Å, 1 V at 2.16 Å
O ×1 at 0.6279 0.6644 0.1430; neighbours 1 P at 1.48 Å, 1 Li at 1.84 Å
O ×1 at 0.2140 0.8991 0.4039; neighbours 2 P at 1.68 Å, 1 V at 2.15 Å
O ×1 at 0.8620 0.5127 0.4836; neighbours 2 P at 1.65–1.78 Å, 1 V at 2.15 Å
O ×1 at 0.2100 0.4670 0.0983; neighbours 1 O at 1.20 Å, 1 Li at 2.32 Å
O ×1 at 0.0430 0.9619 0.5781; neighbours 1 P at 1.61 Å, 2 V at 2.02–2.15 Å
O ×1 at 0.8230 0.5070 0.0377; neighbours 1 O at 1.33 Å, 1 P at 1.72 Å, 1 Li at 2.10 Å
O ×1 at 0.0269 0.0735 0.4017; neighbours 1 P at 1.55 Å, 1 Li at 1.90 Å, 1 V at 2.09 Å
O ×1 at 0.5594 0.5934 0.4310; neighbours 1 P at 1.59 Å, 1 Li at 1.95 Å, 1 V at 1.96 Å
O ×1 at 0.1748 0.8196 0.8472; neighbours 1 P at 1.48 Å, 1 Li at 1.80 Å
O ×1 at 0.4216 0.9951 0.7567; neighbours 2 P at 1.57–1.69 Å
O ×1 at 0.3827 0.7175 0.7026; neighbours 1 P at 1.59 Å, 1 V at 1.83 Å
O ×1 at 0.7715 0.0971 0.7322; neighbours 1 P at 1.51 Å, 1 V at 2.10 Å
O ×1 at 0.8497 0.1857 0.0316; neighbours 1 O at 1.20 Å, 1 Li at 2.43 Å
O ×1 at 0.2487 0.6754 0.4296; neighbours 1 P at 1.61 Å, 2 V at 2.04 Å
O ×1 at 0.4293 0.9266 0.1189; neighbours 1 O at 1.33 Å, 1 Li at 2.07 Å
O ×1 at 0.2146 0.1019 0.1334; neighbours 1 P at 1.49 Å, 2 Li at 1.87–1.98 Å
Volume 672.8 Å³ per formula unit, formation energy -1715 kcal/mol

### Li12Mn3V5P12O48
Space group P1 (No. 1), 80 atoms in the conventional cell
____________

Exercise.
One line before this contains "0.1557; neighbours". Quote it in full.

Solution.
P ×1 at 0.8265 0.6760 0.1557; neighbours 4 O at 1.48–1.72 Å